The University of Hong Kong
Henry Chan Inclusive Education Fund 2009-10
Application Form
Please select ONE of the following education grants:
Education Award: Please fill in part A to C, F to H, M and N
Grant to Procure Learning Aids/Services*: Please fill in part A to E, M and N
Grant for Research Project /Activity / Programme / Publication*: Please fill in part A to B and I to N
(A) Particulars for Person-In-Charge
1. Name in English (Prof./Dr./Mr./Mrs./Miss*): ______
Name in Chinese (if applicable): ______
2. Date of Birth: ______
3. Nationality: ______
4. University / Staff Number*: ______
5. Job Title (for Staff only): ______
6. Faculty / Department: ______
7. Curriculum (for Student only): ______Year of Study: ______
8. Home Tel. No.: ______Daytime Contact: ______
9. Email Address: ______
10. Correspondence Address: ______
(B) Particulars for Group Member(s), if any
If more than one group member, please attach a separate sheet and provide the following personal data of each member.
- Name in English (Prof./Dr./Mr./Mrs./Miss*): ______
- Name in Chinese (if applicable): ______
- University / Staff Number*: ______
- Job Title (for Staff only): ______
- Faculty / Department: ______
- Curriculum (for Student only): ______Year of Study: ______
- Daytime Contact: ______
- Email Address: ______
* Please delete as appropriate
(C) Particulars of Disability
1. Type of Disability: ______
2. Severity of Disability (Please attach the most recent medical report / supporting document if available)
(D) Family Particulars
Household membersName (Age) / Relation with applicant / Occupation / Monthly income
(E) Particulars of Learning Aids / Services* Required
(Original quotation sheet(s) for the purchase of learning aids should be attached)
Type of learning aids/ services* / Estimated costs / Describe how this can assist you in your studies(F) Academic Achievement (Copies of supporting documents e.g. result slips, transcripts should be attached)
1. Cumulative GPA: ______
(Remark: For students without GPA, please provide copies of the latest examination result slips for reference.)
2. Scholarships and Awards:
Please give details of any scholarships / awards previously received or currently being granted with information on award date, issuing authority and value of the awards.
Name of Award / Issuing Authority / Value of Award / Award Date* Please delete as appropriate
(G) Extra-curricular Activities and Social Services
List in chronological order the extra-curricular activities and /or social services you have taken part in the
past three years.
Activity / Service / Position held with details of your role / Period(H) Please state how you intend to use the fund if your application is successful
(I) Project Title: ______
(J) Expected Completion Date: ______
(K) Amount of Grant Requested: ______
(L) Objective(s) of the Funded Project:
(Original project proposal together with the budget breakdown and quotation sheet(s) for the purchase of goods, if any must be attached.)
(M) Any other information which you consider relevant to this application
(N) Declaration
I confirm that to the best of my knowledge all information contained in this application is accurate.
Signature of Applicant (Person-In-Charge): ______
Name (in full): ______
Date: ______
Completed application form together with copies of relevant supporting document(s) should be returned in soft copy to the Secretary, Steering Committees of HKU 81 Inclusion Fund and Henry Chan Inclusive Education Fund via email at by 14 December 2009 (Monday). Please provide details on a separate sheet if deemed necessary.

To do.
Starting at the line with "O=[N+]([O-])C/C(=N\O)[N+](=O)[O-]: 117.4", write out the rest of the lines further on.

Input.
=====
Enthalpies of isomers (calculated, gas phase, 298.15 K):

C2H3N3O5 (±0.5 kcal/mol):

isomer: enthalpy above the lowest of these (kcal/mol)
O=[N+]([O-])C/C(=N\O)[N+](=O)[O-]: 117.4
NC(=O)N(C(=O)O)[N+](=O)[O-]: 0.0

C15H15F (±0.3 kcal/mol):

CC#C[C@H]1CCC=C[C@H]1c1ccc(F)cc1: 0.7
CC#C[C@H]1CCC=C[C@@H]1c1ccc(F)cc1: 0.0

C15H20 (±0.2 kcal/mol):

c1ccc([C@H]2CCC[C@H](C3CC3)C2)cc1: 1.5
c1ccc([C@H]2CCC[C@@H](C3CC3)C2)cc1: 0.0

C9H18N2O (±0.2 kcal/mol):

C=C[C@H]1C[C@H](N(C)C)CN[C@@H]1O: 1.2
C=C[C@H]1C[C@H](N(C)C)CN[C@H]1O: 0.4
C=C[C@H]1C[C@@H](N(C)C)CN[C@H]1O: 0.3
C=C[C@H]1C[C@@H](N(C)C)CN[C@@H]1O: 0.0

C14H20F2N4OS2 (±0.3 kcal/mol):

O=C(NC1(S)CSC1)c1nncn1C[C@H]1CCCC[C@H]1C(F)F: 1.0
O=C(NC1(S)CSC1)c1nncn1C[C@H]1CCCC[C@@H]1C(F)F: 0.0

C14H22N2O (±0.7 kcal/mol):

CN(C[C@H]1OCCCC[C@H]1N)c1ccccc1: 26.1
OCc1ccncc1CNC1CCCCCC1: 20.1
OCCc1ccncc1CNC1CCCCC1: 12.1
C[C@H]1CCC[C@H]2CCC[C@H](Oc3c[nH]cn3)[C@@H]21: 0.0

C10H19NO4S2 (±0.3 kcal/mol):

CS(=O)(=O)[C@H]1C[C@H](CO)CS[C@@H]2NCOC[C@H]21: 2.5
CS(=O)(=O)[C@H]1C[C@@H](CO)CS[C@H]2NCOC[C@H]12: 2.0
CS(=O)(=O)[C@H]1C[C@H](CO)CS[C@H]2NCOC[C@H]12: 1.8
CS(=O)(=O)[C@H]1C[C@H](CO)CS[C@@H]2NCOC[C@@H]21: 0.0

C12H17NO2Si (±0.3 kcal/mol):

C[Si](C)(C)/C=N/OC(=O)Cc1ccccc1: 0.1
C[Si](C)(C)/C=N\OC(=O)Cc1ccccc1: 0.0


Molecules in contact, calculated (gas phase, best geometry found, against the relaxed molecules far apart, from a machine-learned potential, ±0.1 kcal/mol):

| pair | energy gained on contact (kcal/mol) | closest contact |
| --- | --- | --- |
| C with CC(C)(C)C | 0.9 | H···H 2.59 Å |
| CBr with C1CCCC1 | 2.4 | H···H 2.49 Å |
| C=C(C)C(=O)O with CS | 7.2 | H···S 2.30 Å |
| CN(C)[C@@H]1CN1 with c1cc[nH]c1 | 9.1 | N···H 2.01 Å |
=====

Result.
O=[N+]([O-])C/C(=N\O)[N+](=O)[O-]: 117.4
NC(=O)N(C(=O)O)[N+](=O)[O-]: 0.0

C15H15F (±0.3 kcal/mol):

CC#C[C@H]1CCC=C[C@H]1c1ccc(F)cc1: 0.7
CC#C[C@H]1CCC=C[C@@H]1c1ccc(F)cc1: 0.0

C15H20 (±0.2 kcal/mol):

c1ccc([C@H]2CCC[C@H](C3CC3)C2)cc1: 1.5
c1ccc([C@H]2CCC[C@@H](C3CC3)C2)cc1: 0.0

C9H18N2O (±0.2 kcal/mol):

C=C[C@H]1C[C@H](N(C)C)CN[C@@H]1O: 1.2
C=C[C@H]1C[C@H](N(C)C)CN[C@H]1O: 0.4
C=C[C@H]1C[C@@H](N(C)C)CN[C@H]1O: 0.3
C=C[C@H]1C[C@@H](N(C)C)CN[C@@H]1O: 0.0

C14H20F2N4OS2 (±0.3 kcal/mol):

O=C(NC1(S)CSC1)c1nncn1C[C@H]1CCCC[C@H]1C(F)F: 1.0
O=C(NC1(S)CSC1)c1nncn1C[C@H]1CCCC[C@@H]1C(F)F: 0.0

C14H22N2O (±0.7 kcal/mol):

CN(C[C@H]1OCCCC[C@H]1N)c1ccccc1: 26.1
OCc1ccncc1CNC1CCCCCC1: 20.1
OCCc1ccncc1CNC1CCCCC1: 12.1
C[C@H]1CCC[C@H]2CCC[C@H](Oc3c[nH]cn3)[C@@H]21: 0.0

C10H19NO4S2 (±0.3 kcal/mol):

CS(=O)(=O)[C@H]1C[C@H](CO)CS[C@@H]2NCOC[C@H]21: 2.5
CS(=O)(=O)[C@H]1C[C@@H](CO)CS[C@H]2NCOC[C@H]12: 2.0
CS(=O)(=O)[C@H]1C[C@H](CO)CS[C@H]2NCOC[C@H]12: 1.8
CS(=O)(=O)[C@H]1C[C@H](CO)CS[C@@H]2NCOC[C@@H]21: 0.0

C12H17NO2Si (±0.3 kcal/mol):

C[Si](C)(C)/C=N/OC(=O)Cc1ccccc1: 0.1
C[Si](C)(C)/C=N\OC(=O)Cc1ccccc1: 0.0


Molecules in contact, calculated (gas phase, best geometry found, against the relaxed molecules far apart, from a machine-learned potential, ±0.1 kcal/mol):

| pair | energy gained on contact (kcal/mol) | closest contact |
| --- | --- | --- |
| C with CC(C)(C)C | 0.9 | H···H 2.59 Å |
| CBr with C1CCCC1 | 2.4 | H···H 2.49 Å |
| C=C(C)C(=O)O with CS | 7.2 | H···S 2.30 Å |
| CN(C)[C@@H]1CN1 with c1cc[nH]c1 | 9.1 | N···H 2.01 Å |